Basic Presumptions for Regulation of Bankruptcy of the Insurance Companies

(numbers from a calculation from elsewhere)
# Relaxed crystal structure (computed, ±0.03 eV per atom)

Li9Co5Mn2O16
Space group P1 (No. 1), 32 atoms in the conventional cell
Cell: a = 4.853 Å, b = 4.962 Å, c = 10.987 Å, α = 80.74 °, β = 85.51 °, γ = 80.13 °
Li ×1 at 0.7438 0.5645 0.9297
Li ×1 at 0.2516 0.4393 0.0660
Li ×1 at 0.2581 0.6914 0.7976
Li ×1 at 0.7528 0.8156 0.6750
Li ×1 at 0.2607 0.9305 0.5511
Li ×1 at 0.7392 0.0536 0.4421
Li ×1 at 0.2503 0.1808 0.3321
Li ×1 at 0.7472 0.3188 0.2082
Li ×1 at 0.4998 0.6160 0.3837
Mn ×1 at 0.9995 0.0036 0.9973
Mn ×1 at 0.4997 0.8725 0.1320
Co ×1 at 0.0003 0.7508 0.2527
Co ×1 at 1.0000 0.5000 0.4983
Co ×1 at 0.5005 0.3738 0.6230
Co ×1 at 0.9999 0.2504 0.7478
Co ×1 at 0.4994 0.1259 0.8732
O ×1 at 0.1282 0.3173 0.9036
O ×1 at 0.6337 0.1960 0.0253
O ×1 at 0.6283 0.4374 0.7795
O ×1 at 0.1278 0.5619 0.6536
O ×1 at 0.6330 0.6894 0.5362
O ×1 at 0.1038 0.8248 0.4018
O ×1 at 0.6302 0.9615 0.2683
O ×1 at 0.1321 0.0767 0.1469
O ×1 at 0.3661 0.8073 0.9717
O ×1 at 0.8675 0.6863 0.0927
O ×1 at 0.8710 0.9298 0.8489
O ×1 at 0.3700 0.0565 0.7261
O ×1 at 0.8720 0.1825 0.6002
O ×1 at 0.3676 0.2885 0.4797
O ×1 at 0.8960 0.4315 0.3445
O ×1 at 0.3698 0.5650 0.2113
Volume 256.9 Å³ per formula unit, formation energy -60.32 eV per formula unit

* * *

Crystal structures (calculated, machine-learned potential, ±1.2 kcal/mol per atom)

### Ce3Ni4Si4
Space group Immm (No. 71), 22 atoms in the conventional cell
Cell: a = 4.033 Å, b = 4.071 Å, c = 23.361 Å
Ce ×4 at 0.0000 0.0000 0.8499
Ce ×2 at 0.0000 0.5000 0.0000
Si ×4 at 0.0000 0.0000 0.6990
Si ×4 at 0.5000 0.0000 0.9485
Ni ×4 at 0.0000 0.0000 0.5983
Ni ×4 at 0.5000 0.0000 0.7489
Volume 191.8 Å³ per formula unit, formation energy -211 kcal/mol

### Y6O5F8
Space group P2_1/c (No. 14), 76 atoms in the conventional cell
Cell: a = 5.405 Å, b = 5.505 Å, c = 32.959 Å, β = 90.25 °
Y ×4 at 0.2886 0.2513 0.0001
Y ×4 at 0.2760 0.7079 0.7495
Y ×4 at 0.2880 0.2162 0.3348
Y ×4 at 0.2881 0.2576 0.6642
Y ×4 at 0.2915 0.7310 0.9177
Y ×4 at 0.2980 0.7263 0.5826
O ×4 at 0.4603 0.9879 0.7103
O ×4 at 0.4775 0.4935 0.1252
O ×4 at 0.4682 0.4934 0.3723
O ×4 at 0.4856 0.5208 0.4580
O ×4 at 0.4883 0.5214 0.0418
F ×4 at 0.0194 0.5708 0.9624
F ×4 at 0.0209 0.5730 0.5374
F ×4 at 0.0381 0.4013 0.8857
F ×4 at 0.0546 0.3937 0.6117
F ×4 at 0.0921 0.6414 0.8146
F ×4 at 0.0916 0.6224 0.6860
F ×4 at 0.1131 0.3340 0.7501
F ×4 at 0.4532 0.5126 0.2915
Volume 245.2 Å³ per formula unit, formation energy -1888 kcal/mol

### Li5Mo15S19
Space group P2_1/m (No. 11), 78 atoms in the conventional cell
Cell: a = 9.326 Å, b = 18.789 Å, c = 9.501 Å, β = 119.22 °
Li ×4 at 0.1346 0.5542 0.6606
Li ×2 at 0.7342 0.7500 0.6578
Li ×2 at 0.4425 0.7500 0.2705
Li ×2 at 0.3406 0.7500 0.5566
Mo ×4 at 0.5156 0.5587 0.3395
Mo ×4 at 0.3365 0.5583 0.4841
Mo ×4 at 0.6577 0.5594 0.6671
Mo ×4 at 0.8142 0.6316 0.3026
Mo ×4 at 0.0021 0.6316 0.1707
Mo ×4 at 0.6812 0.6318 0.9897
Mo ×2 at 0.6607 0.7500 0.1412
Mo ×2 at 0.9866 0.7500 0.3211
Mo ×2 at 0.8495 0.7500 0.0003
S ×4 at 0.5070 0.6597 0.4943
S ×4 at 0.1676 0.0316 0.8518
S ×2 at 0.8014 0.7500 0.4361
S ×2 at 0.1487 0.7500 0.1822
S ×2 at 0.5486 0.7500 0.8463
S ×4 at 0.8180 0.5501 0.5245
S ×4 at 0.2216 0.5484 0.1858
S ×4 at 0.4672 0.5521 0.7801
S ×4 at 0.5123 0.6396 0.1241
S ×4 at 0.1186 0.6421 0.4714
S ×4 at 0.8729 0.6400 0.8757
Volume 726.5 Å³ per formula unit, formation energy -801 kcal/mol

### Cs2RbSiF7
Space group Cmmm (No. 65), 44 atoms in the conventional cell
Cell: a = 11.334 Å, b = 11.548 Å, c = 5.967 Å

Autori članka: 
Vladimir Čolović
Godina izdavanja članka: 
Broj u godini: 
Apstrak članka: 

Basic Presumptions for Regulation of Bankruptcy of the Insurance Companies

Summary: Bankruptcy proceedings against insurance companies are a special bankruptcy procedure, due to the specific nature of the insurance activity, as well as the status of insurance companies themselves. However, the fact is that, in this procedure, the general bankruptcy procedure is applied, and the rules of the special bankruptcy procedure must also be harmonized with these rules. The basic question that arises in this article is related to the presumptions that need to be defi ned in order to regulate this area, and, in addition, the important issue is also the way of  regulating this area. Namely, the author in the article raises the question whether this matter should be regulated by a law that will refer only to bankruptcy of insurance companies or by the “statutory” law regulating the establishment and operation of this entity. Also, the author in this article also defines the basic presupmtions for bankruptcy of insurance companies, which refer to payrolls (in relation to the type of insurance), bankruptcy administrator, supervision of the operation of these entities, as well as to the transfer of an insurance portiolio that has its specifi cs in regarding the situation when it is not about bankruptcy. The author criticizes the solutions in the legislation of the Republic of Srpska and the Republic of Serbia, and gives proposals for future regulation of this matier. In addition, the author also represents the part of the EU Directive “Solvency II” referring to the liquidation (bankruptcy) of insurance companies.
Key words: insurance companies, bankruptcy, creditors, bankruptcy administrator, special bankruptcy proceeding, insurance portfolio.

Rezime: Stečajni postupak koji se vodi protiv osiguravajućih društava predstavlja poseban stečajni postupak, zbog specifičnosti vezanih za delatnost osiguranja, kao i za sam status osiguravajućih društava. No, činjenica je da se, u ovom postupku, primenjuju i pravila opšteg stečajnog  postupka, a sa tim pravilima moraju biti usklađena i pravila posebnog stečajnog postupka. Osnovno pitanje koje se postavlja u radu, odnosi se na pretpostavke koje je potrebno defi nisati da bi se regulisala ova oblast, a, osim toga, bitno pitanje je i način regulisanja ove oblasti . Naime, autor u radu postavlja pitanje da li je ovu materiju potrebno regulisati zakonom koji će se odnositi samo na stečaj osiguravajućih društava ili „statusnim“ zakonom koji reguliše osnivanje i rad ovog subjekta. Isto tako, u radu se definišu i osnovne pretpostavke za stečaj osiguravajućih društava, a one se odnose na isplatne redove (u odnosu na vrstu osiguranja), stečajnog upravnika, nadzor nad radom ovih subjekata, kao i na prenos portifelja osiguranja koji ima svoje specifičnosti u odnosu na situaciju kada se ne radi o stečaju. Autor u radu kritikuje rešenja u  zakonodavstvima Republike Srpske i Republike Srbije, a daje i predloge za buduće regulisanje ove materije. Osim toga, autor prikazuje i deo Direktive EU „Solventnost II“ koji se odnosi na likvidaciju (stečaj) osiguravajućih društava.
Ključne reči: osiguravajuća društva, stečaj, poverioci, stečajni upravnik, poseban stečajni postupak, portifelj osiguranja.